Exercise:
Keep only the lines further down with "choice".

Given:
<<<
Crystal structures of NdNi2As2 (calculated, ±0.8 kcal/mol)

1) I4/mmm, 81.5 Å³ per formula unit, relative energy 2.4 kcal/mol; a = 4.061 Å, c = 9.878 Å
   Nd (0.500, 0.500, 0.500): 10 As at 3.15–3.65 Å, 8 Ni at 3.20 Å, 4 Nd at 4.06 Å
   Ni (0.500, 0.000, 0.250): 4 As at 2.35 Å, 4 Ni at 2.87 Å, 4 Nd at 3.20 Å
   As (0.000, 0.000, 0.370): 4 Ni at 2.35 Å, 1 As at 2.58 Å, 5 Nd at 3.15–3.65 Å
2) P4/nmm, 81.5 Å³ per formula unit, relative energy 0.0 kcal/mol; a = 4.174 Å, c = 9.353 Å; origin choice 2
   Nd (0.250, 0.250, 0.751): 9 Ni at 3.13–3.45 Å, 9 As at 3.14–3.54 Å, 4 Nd at 4.17 Å
   Ni (0.250, 0.750, 0.000): 4 As at 2.42 Å, 4 Ni at 2.95 Å, 4 Nd at 3.13 Å
   Ni (0.250, 0.250, 0.382): 5 As at 2.36 Å, 5 Nd at 3.21–3.45 Å
   As (0.250, 0.250, 0.130): 5 Ni at 2.36–2.42 Å, 5 Nd at 3.15–3.54 Å
   As (0.250, 0.750, 0.500): 4 Ni at 2.36 Å, 4 Nd at 3.14 Å

Crystal structures of NdNi2Sb2 (±3 kJ/mol)

A) I4/mmm, 98.1 Å³ per formula unit, energy above the lowest 19.6 kJ/mol; a = 4.308 Å, c = 10.574 Å
   Nd (0.000, 0.000, 0.000): 10 Sb at 3.36–3.87 Å, 8 Ni at 3.41 Å, 4 Nd at 4.31 Å
   Ni (0.000, 0.500, 0.750): 4 Sb at 2.48 Å, 4 Ni at 3.05 Å, 4 Nd at 3.41 Å
   Sb (0.500, 0.500, 0.866): 4 Ni at 2.48 Å, 1 Sb at 2.84 Å, 5 Nd at 3.36–3.87 Å

B) P4/nmm, 96.9 Å³ per formula unit, energy above the lowest 0.0 kJ/mol; a = 4.428 Å, c = 9.883 Å; origin choice 2
   Nd (0.750, 0.750, 0.760): 9 Ni at 3.25–3.77 Å, 9 Sb at 3.33–3.63 Å, 4 Nd at 4.43 Å
   Ni (0.750, 0.750, 0.378): 5 Sb at 2.48–2.52 Å, 5 Nd at 3.41–3.77 Å
   Ni (0.250, 0.750, 0.000): 4 Sb at 2.55 Å, 4 Nd at 3.25 Å
   Sb (0.750, 0.750, 0.127): 5 Ni at 2.48–2.55 Å, 5 Nd at 3.33–3.63 Å
   Sb (0.250, 0.750, 0.500): 4 Ni at 2.52 Å, 4 Sb at 3.13 Å, 4 Nd at 3.39 Å
>>>

Solution:
2) P4/nmm, 81.5 Å³ per formula unit, relative energy 0.0 kcal/mol; a = 4.174 Å, c = 9.353 Å; origin choice 2
B) P4/nmm, 96.9 Å³ per formula unit, energy above the lowest 0.0 kJ/mol; a = 4.428 Å, c = 9.883 Å; origin choice 2